Material.
~~~
Relaxed crystal structures (computed, ±1.2 kcal/mol per atom)

Na4In2Hf2Si3S3O24
Space group P1 (No. 1), 114 atoms in the conventional cell
Cell: a = 8.871 Å, b = 8.877 Å, c = 22.862 Å, α = 89.71 °, β = 89.51 °, γ = 60.18 °
Na: neighbours 6 to 8 O at 2.27–3.04 Å
Hf: neighbours 6 O at 1.91–2.35 Å
In: neighbours 6 O at 1.99–2.46 Å
Si: neighbours 4 O at 1.58–1.66 Å
S: neighbours 4 O at 1.44–1.49 Å
O: neighbours 0 to 1 Si at 1.58–1.66 Å, 0 to 1 In at 1.99–2.46 Å, 0 to 3 Na at 2.27–3.04 Å, 0 to 1 S at 1.44–1.49 Å, 0 to 1 Hf at 1.91–2.35 Å
Volume 520.7 Å³ per formula unit, formation energy -2158 kcal/mol

Mn12O7F17
Space group P1 (No. 1), 36 atoms in the conventional cell
Cell: a = 4.681 Å, b = 5.617 Å, c = 15.621 Å, α = 90.15 °, β = 91.00 °, γ = 93.87 °
Mn ×1 at 0.9916 0.1389 0.5836; neighbours 2 O at 1.88–1.97 Å, 4 F at 2.00–2.06 Å
Mn ×1 at 0.9681 0.8181 0.7641; neighbours 5 F at 2.04–2.30 Å, 1 O at 2.07 Å
Mn ×1 at 0.9999 0.1574 0.9228; neighbours 3 O at 1.87–1.91 Å, 3 F at 1.98–2.31 Å
Mn ×1 at 0.9836 0.1552 0.2431; neighbours 1 O at 1.80 Å, 5 F at 1.91–2.16 Å
Mn ×1 at 0.9478 0.8353 0.4212; neighbours 2 O at 1.75–1.96 Å, 4 F at 1.98–2.19 Å
Mn ×1 at 0.0126 0.8651 0.0848; neighbours 2 O at 1.84–1.91 Å, 4 F at 1.94–2.16 Å
Mn ×1 at 0.4955 0.3394 0.4114; neighbours 1 O at 2.00 Å, 5 F at 2.06–2.20 Å
Mn ×1 at 0.5213 0.3169 0.0722; neighbours 4 F at 2.04–2.48 Å, 2 O at 2.07 Å
Mn ×1 at 0.4770 0.3196 0.7412; neighbours 5 F at 2.02–2.19 Å, 1 O at 2.10 Å
Mn ×1 at 0.5136 0.6493 0.9174; neighbours 2 O at 1.87 Å, 4 F at 1.98–2.14 Å
Mn ×1 at 0.4788 0.6423 0.5798; neighbours 2 O at 1.91–1.95 Å, 4 F at 1.93–2.19 Å
Mn ×1 at 0.5107 0.6903 0.2514; neighbours 2 O at 2.06 Å, 4 F at 2.14–2.22 Å
O ×1 at 0.8486 0.1162 0.0323; neighbours 3 Mn at 1.84–2.07 Å
O ×1 at 0.7651 0.8944 0.8764; neighbours 3 Mn at 1.87–2.07 Å
O ×1 at 0.7549 0.8747 0.5299; neighbours 3 Mn at 1.95–1.97 Å
O ×1 at 0.7970 0.9136 0.1853; neighbours 3 Mn at 1.80–2.06 Å
O ×1 at 0.7172 0.6271 0.3657; neighbours 3 Mn at 1.75–2.06 Å
O ×1 at 0.2934 0.3878 0.9614; neighbours 3 Mn at 1.88–2.07 Å
O ×1 at 0.2517 0.3815 0.6268; neighbours 3 Mn at 1.88–2.10 Å
F ×1 at 0.7783 0.1025 0.6949; neighbours 3 Mn at 2.02–2.16 Å
F ×1 at 0.7493 0.1129 0.3476; neighbours 3 Mn at 1.99–2.19 Å
F ×1 at 0.7600 0.4059 0.8494; neighbours 3 Mn at 2.14–2.17 Å
F ×1 at 0.7161 0.6099 0.6821; neighbours 3 Mn at 1.95–2.14 Å
F ×1 at 0.7330 0.3637 0.5275; neighbours 3 Mn at 2.00–2.19 Å
F ×1 at 0.7359 0.4038 0.1934; neighbours 3 Mn at 2.02–2.19 Å
F ×1 at 0.7535 0.6143 0.0219; neighbours 3 Mn at 1.98–2.09 Å
F ×1 at 0.3041 0.6239 0.8057; neighbours 3 Mn at 1.99–2.19 Å
F ×1 at 0.2554 0.6111 0.4750; neighbours 3 Mn at 1.93–2.20 Å
F ×1 at 0.2544 0.6360 0.1373; neighbours 3 Mn at 1.94–2.48 Å
F ×1 at 0.2319 0.3883 0.3008; neighbours 3 Mn at 1.91–2.22 Å
F ×1 at 0.2157 0.1140 0.8167; neighbours 3 Mn at 1.98–2.12 Å
F ×1 at 0.2011 0.0998 0.4697; neighbours 3 Mn at 1.98–2.08 Å
F ×1 at 0.2300 0.8924 0.6430; neighbours 3 Mn at 2.05–2.30 Å
F ×1 at 0.2745 0.8802 0.9882; neighbours 3 Mn at 1.96–2.31 Å
F ×1 at 0.2792 0.1234 0.1585; neighbours 3 Mn at 1.95–2.16 Å
F ×1 at 0.1993 0.8945 0.3175; neighbours 3 Mn at 2.03–2.19 Å
Volume 409.7 Å³ per formula unit, formation energy -2121 kcal/mol

LiY5Mo2O12
Space group Cm (No. 8), 40 atoms in the conventional cell
Cell: a = 12.301 Å, b = 5.664 Å, c = 7.526 Å, β = 107.56 °
Li ×2 at 0.1617 0.5000 0.8675; neighbours 5 O at 1.87–2.45 Å
Y ×2 at 0.4985 0.0000 0.4945; neighbours 6 O at 2.18–2.32 Å
~~~

Request.
Keep only the lines above with "Relaxed".

Reply.
Relaxed crystal structures (computed, ±1.2 kcal/mol per atom)